+++
Computed bond lengths and angles (gas phase, atoms numbered as in the SMILES, hydrogens last)

**CC(=O)Nc1cc(OC(C)=O)[nH]n1**

| bond | length (Å) |
| --- | --- |
| C1-C2 | 1.509 |
| C2=O3 | 1.215 |
| C2-N4 | 1.367 |
| N4-C5 | 1.391 |
| C5:C6 | 1.407 |
| C6:C7 | 1.375 |
| C7-O8 | 1.366 |
| O8-C9 | 1.358 |
| C9-C10 | 1.495 |
| C9=O11 | 1.202 |
| C7:N12 | 1.345 |
| N12:N13 | 1.353 |
| N13:C5 | 1.327 |

| angle | value (degrees) |
| --- | --- |
| C1-C2-O3 | 122.3 |
| C1-C2-N4 | 114.8 |
| O3-C2-N4 | 123.0 |
| C2-N4-C5 | 125.6 |
| N4-C5-C6 | 129.4 |
| N4-C5-N13 | 117.4 |
| C6-C5-N13 | 113.2 |
| C5-C6-C7 | 102.4 |
| C6-C7-O8 | 125.1 |
| C6-C7-N12 | 108.8 |
| O8-C7-N12 | 126.2 |
| C7-O8-C9 | 121.3 |
| O8-C9-C10 | 109.9 |
| O8-C9-O11 | 123.9 |

**CC(=O)Oc1cc(C#N)[nH]n1**

| bond | length (Å) |
| --- | --- |
| C1-C2 | 1.496 |
| C2=O3 | 1.197 |
| C2-O4 | 1.365 |
| O4-C5 | 1.363 |
| C5:C6 | 1.407 |
| C6:C7 | 1.382 |
| C7-C8 | 1.420 |
| C8#N9 | 1.158 |
| C7:N10 | 1.353 |
| N10:N11 | 1.336 |
| N11:C5 | 1.326 |

| angle | value (degrees) |
| --- | --- |
| C1-C2-O3 | 126.5 |
| C1-C2-O4 | 109.4 |
| O3-C2-O4 | 124.1 |
| C2-O4-C5 | 120.6 |
| O4-C5-C6 | 131.9 |
| O4-C5-N11 | 115.1 |
| C6-C5-N11 | 113.0 |
| C5-C6-C7 | 103.0 |
| C6-C7-C8 | 130.8 |
| C6-C7-N10 | 107.2 |
| C8-C7-N10 | 122.0 |
| C7-C8-N9 | 179.1 |
| C7-N10-N11 | 112.7 |
| N10-N11-C5 | 104.1 |

**CC(=O)Oc1cc(C(N)=O)n[nH]1**

| bond | length (Å) |
| --- | --- |
| C1-C2 | 1.494 |
| C2=O3 | 1.201 |
| C2-O4 | 1.360 |
| O4-C5 | 1.366 |
| C5:C6 | 1.371 |
| C6:C7 | 1.406 |
| C7-C8 | 1.484 |
| C8-N9 | 1.352 |
| C8=O10 | 1.218 |
| C7:N11 | 1.331 |
| N11:N12 | 1.342 |
| N12:C5 | 1.353 |

| angle | value (degrees) |
| --- | --- |
| C1-C2-O3 | 126.3 |
| C1-C2-O4 | 109.9 |
| O3-C2-O4 | 123.8 |
| C2-O4-C5 | 121.3 |
| O4-C5-C6 | 125.9 |
| O4-C5-N12 | 126.0 |
| C6-C5-N12 | 108.2 |
| C5-C6-C7 | 103.2 |
| C6-C7-C8 | 126.4 |
| C6-C7-N11 | 112.4 |
| C8-C7-N11 | 121.1 |
| C7-C8-N9 | 114.4 |
| C7-C8-O10 | 121.5 |
| N9-C8-O10 | 124.2 |

**CC(=O)Oc1cc(O)[nH]n1**

| bond | length (Å) |
| --- | --- |
| C1-C2 | 1.498 |
| C2=O3 | 1.199 |
| C2-O4 | 1.358 |
| O4-C5 | 1.369 |
| C5:C6 | 1.413 |
| C6:C7 | 1.377 |
| C7-O8 | 1.347 |
| C7:N9 | 1.340 |
| N9:N10 | 1.359 |
| N10:C5 | 1.317 |

| angle | value (degrees) |
| --- | --- |
| C1-C2-O3 | 125.9 |
| C1-C2-O4 | 109.4 |
| O3-C2-O4 | 124.7 |
| C2-O4-C5 | 121.1 |
| O4-C5-C6 | 131.0 |
| O4-C5-N10 | 115.0 |
| C6-C5-N10 | 113.9 |
| C5-C6-C7 | 102.2 |
| C6-C7-O8 | 133.2 |
| C6-C7-N9 | 108.2 |
| O8-C7-N9 | 118.7 |
| C7-N9-N10 | 112.5 |
| N9-N10-C5 | 103.2 |
+++

Write out the material above again, unchanged.

Computed bond lengths and angles (gas phase, atoms numbered as in the SMILES, hydrogens last)

**CC(=O)Nc1cc(OC(C)=O)[nH]n1**

| bond | length (Å) |
| --- | --- |
| C1-C2 | 1.509 |
| C2=O3 | 1.215 |
| C2-N4 | 1.367 |
| N4-C5 | 1.391 |
| C5:C6 | 1.407 |
| C6:C7 | 1.375 |
| C7-O8 | 1.366 |
| O8-C9 | 1.358 |
| C9-C10 | 1.495 |
| C9=O11 | 1.202 |
| C7:N12 | 1.345 |
| N12:N13 | 1.353 |
| N13:C5 | 1.327 |

| angle | value (degrees) |
| --- | --- |
| C1-C2-O3 | 122.3 |
| C1-C2-N4 | 114.8 |
| O3-C2-N4 | 123.0 |
| C2-N4-C5 | 125.6 |
| N4-C5-C6 | 129.4 |
| N4-C5-N13 | 117.4 |
| C6-C5-N13 | 113.2 |
| C5-C6-C7 | 102.4 |
| C6-C7-O8 | 125.1 |
| C6-C7-N12 | 108.8 |
| O8-C7-N12 | 126.2 |
| C7-O8-C9 | 121.3 |
| O8-C9-C10 | 109.9 |
| O8-C9-O11 | 123.9 |

**CC(=O)Oc1cc(C#N)[nH]n1**

| bond | length (Å) |
| --- | --- |
| C1-C2 | 1.496 |
| C2=O3 | 1.197 |
| C2-O4 | 1.365 |
| O4-C5 | 1.363 |
| C5:C6 | 1.407 |
| C6:C7 | 1.382 |
| C7-C8 | 1.420 |
| C8#N9 | 1.158 |
| C7:N10 | 1.353 |
| N10:N11 | 1.336 |
| N11:C5 | 1.326 |

| angle | value (degrees) |
| --- | --- |
| C1-C2-O3 | 126.5 |
| C1-C2-O4 | 109.4 |
| O3-C2-O4 | 124.1 |
| C2-O4-C5 | 120.6 |
| O4-C5-C6 | 131.9 |
| O4-C5-N11 | 115.1 |
| C6-C5-N11 | 113.0 |
| C5-C6-C7 | 103.0 |
| C6-C7-C8 | 130.8 |
| C6-C7-N10 | 107.2 |
| C8-C7-N10 | 122.0 |
| C7-C8-N9 | 179.1 |
| C7-N10-N11 | 112.7 |
| N10-N11-C5 | 104.1 |

**CC(=O)Oc1cc(C(N)=O)n[nH]1**

| bond | length (Å) |
| --- | --- |
| C1-C2 | 1.494 |
| C2=O3 | 1.201 |
| C2-O4 | 1.360 |
| O4-C5 | 1.366 |
| C5:C6 | 1.371 |
| C6:C7 | 1.406 |
| C7-C8 | 1.484 |
| C8-N9 | 1.352 |
| C8=O10 | 1.218 |
| C7:N11 | 1.331 |
| N11:N12 | 1.342 |
| N12:C5 | 1.353 |

| angle | value (degrees) |
| --- | --- |
| C1-C2-O3 | 126.3 |
| C1-C2-O4 | 109.9 |
| O3-C2-O4 | 123.8 |
| C2-O4-C5 | 121.3 |
| O4-C5-C6 | 125.9 |
| O4-C5-N12 | 126.0 |
| C6-C5-N12 | 108.2 |
| C5-C6-C7 | 103.2 |
| C6-C7-C8 | 126.4 |
| C6-C7-N11 | 112.4 |
| C8-C7-N11 | 121.1 |
| C7-C8-N9 | 114.4 |
| C7-C8-O10 | 121.5 |
| N9-C8-O10 | 124.2 |

**CC(=O)Oc1cc(O)[nH]n1**

| bond | length (Å) |
| --- | --- |
| C1-C2 | 1.498 |
| C2=O3 | 1.199 |
| C2-O4 | 1.358 |
| O4-C5 | 1.369 |
| C5:C6 | 1.413 |
| C6:C7 | 1.377 |
| C7-O8 | 1.347 |
| C7:N9 | 1.340 |
| N9:N10 | 1.359 |
| N10:C5 | 1.317 |

| angle | value (degrees) |
| --- | --- |
| C1-C2-O3 | 125.9 |
| C1-C2-O4 | 109.4 |
| O3-C2-O4 | 124.7 |
| C2-O4-C5 | 121.1 |
| O4-C5-C6 | 131.0 |
| O4-C5-N10 | 115.0 |
| C6-C5-N10 | 113.9 |
| C5-C6-C7 | 102.2 |
| C6-C7-O8 | 133.2 |
| C6-C7-N9 | 108.2 |
| O8-C7-N9 | 118.7 |
| C7-N9-N10 | 112.5 |
| N9-N10-C5 | 103.2 |

Mom always says I've never done things the easy way. I keep thinking I'll "grow out" of this seemingly instinctual default button to take the road less traveled, the road with a rusted sign that says, Enter at Your Own Risk. Maybe this time all that effort that I make spending months researching, downloading maps, and packing my bag to hike that less traveled road, will mean I won't have so many halting surprises. Maybe once I arrive at the cross roads I'll indeed take that less-traveled option and carry on my merry way. But no. More often than not I arrive at the road and then decide at the last minute to take the overgrown, almost-invisible deer path that's not even on the map and will mean that my journey will probably take twice as long in the end. Sigh. I guess it's a good thing I'm always over-prepared with tall boots and a spare pair of socks!
So what does all this rambling have to do with this blog and what I plan to do with it? I am in the middle stages of applying to PhD programs with a focus on anthropology, material culture, gender studies, and digital humanities. I'm looking into how studying of the material culture (objects/artifacts) of women can recover their missing stories, factual details that have been misinterpreted, ignored, and silenced from the global historical record (see my About page for more details).
I have spent the last few months using all my spare time researching and solidifying research topics that have now become a research proposal. It turns out that along the way, I have had some epiphanies that are new ideas not only to myself, but (possibly) also to wider academic scholarship. What?!
And while I'd love to divulge all the juicy details of these concepts to you, dear reader, I cannot. Not yet. Just like a film festival might only select your movie if they get the honors of screening your premiere, so too do scholarly journals and universities want those first-publication privileges. I, therefore, will not be publishing my official findings and working definition here, stay tuned to upcoming blog posts and my social media where I bet you can glean some insights if you read between the lines. While I bet you thought that by reading this far you would be rewarded with the definition of this "unique" academic term that I boasted about in the title but, alas, I must disappoint you. Fear not, I still have interesting information to share!
Let me explain what this whole blog business is about in the first place. I want to communicate my future research using adaptable digital platforms, such as blogs, to build on well-established anthropological methods and practices. Researchers, especially anthropologists, should utilize all the resources at their disposal in the pursuit of knowledge. This blog is one such resource. It will be only a portion of future doctoral study and at the moment, it is still in a "prototype" phase that will evolve as my findings evolve and my opinions expand. I haven't even been accepted into a PhD program, so much work is still to be done.
Until formal study begins the blog acts as a testing ground to demonstrate ways of organizing and archiving cultural data into categories, allowing cross-referencing and preliminary analysis. It also tracks the progress of my investigation and role as participant-observer in telling the story of my research. The blog acts as a self-reflexive, auto-ethnographic record (using charted personal experiences to inform cultural understanding) of my anthropological “fieldwork”.
All of this is code for using a blog to throw my metaphoric pasta thoughts against a wall and see what sticks. Hopefully, my ambition won't speak louder than my logic, and I won't get too much sauce in my eye in the process. Welcome, and bon appetite!